I am very new at gardening. As a matter of fact, this is my first try at planting anything. I have planted Marigolds (already grown) and Morning glory (seeds) around a tree. I used Miracle Gro as the soil and I watered them as soon as I planted them. How many times a week should I water? Is it everyday? How often should I fertilize them and any recommendations on what fertilizer to use? Anything else I need to know please tell me. I know nothing about gardening but I do want a beautiful garden! |
How much do I water my marigolds that have fertilizer in the soil? And how much do I water my marigold that does not have fertilizer in the soil? This a science project though. |
Watering is done as needed to supplement rain. How often will depend on the soil and the weather and the plants you are growing, so there is no set schedule. Your goal is to keep the soil slightly moist, not sopping wet or saturated. It is better to water deeply less often than to sprinkle lightly every day. When you water, apply it slowly at the roots so it can soak in. Avoid wetting the foliage. To know if you need to water, dig into the soil with your finger. If it is still damp, do not water yet. When you do water, water thoroughly and then wait a few hours, then dig into the soi to see how far your watering went. Sometimes it can be surprising. Marigolds usually root down only about six inches. Morning glories are deeper rooted and so even more drought tolerant. You should also mulch between the plants with several inches of organic mulch. This will help keep down weeds, conserve soil moisture, and also help feed the soil slowly over time as it breaks down. Do not allow it to touch the stems, keep it an inch or two away. Also do not mulch over top of the seeds you planted as it would prevent them from germinating. It is best to run soil tests and fertilize on the basis of the test results, but you could use a general purpose granular or slow release fertilizer with an analysis of 10-10-10 or similar proportions. Read and follow the label instructions. Most kinds of marigolds also benefit from deadheading which means taking off the faded flowers. Take the whole flower, not just the petals. You can snap them off or cut them with a sharp pruner. My one concern is that you mentioned a tree. Both morning glories and marigolds need full sun to grow well and bloom well. Marigolds will tolerate a little shade, but need a bare minimum of six hours of direct sun to really do well. The morning glory needs to climb up something. It grows by twining or wrapping itself, it is not a clinging vine. So you may need to provide a trellis for it. If it is shady under your tree or if they are growing among tree roots, they will not thrive. I hope this helps you get started, enjoy your flowers! |

Copy the lines below from the one with "4.29" on.

~~~
Computed conformers (isolated molecules, atoms numbered as in the SMILES, hydrogens last, from a machine-learned potential, ±0.4 kJ/mol)

CC(=O)[C@@H]1CCC[C@@H](F)C1:

conformer	shape	relative energy (kJ/mol)
1	C1-C2-C4-C5 -85°; C2 on C4 equatorial; F9 on C8 axial	0.00
2	C1-C2-C4-C5 174°; C2 on C4 axial; F9 on C8 equatorial	5.15
3	C1-C2-C4-C5 -77°; C2 on C4 axial; F9 on C8 equatorial	5.94
4	C1-C2-C4-C5 41°; C2 on C4 equatorial; F9 on C8 axial	7.55
5	C1-C2-C4-C5 -71°	24.60

CC(=O)Oc1csc(Cc2ccccc2)n1:

conformer	shape	relative energy (kJ/mol)
1	C1-C2-O4-C5 178°; C2-O4-C5-C6 -1°; S7-C8-C9-C10 -85°; C8-C9-C10-C11 114°	0.00
2	C1-C2-O4-C5 180°; C2-O4-C5-C6 -5°; S7-C8-C9-C10 -91°; C8-C9-C10-C11 119°	0.09
3	C1-C2-O4-C5 -178°; C2-O4-C5-C6 -1°; S7-C8-C9-C10 94°; C8-C9-C10-C11 64°	0.16
4	C1-C2-O4-C5 -180°; C2-O4-C5-C6 -1°; S7-C8-C9-C10 73°; C8-C9-C10-C11 61°	0.17

O[C@@H]1C[C@H](C(F)(F)F)CO1:

conformer	shape	relative energy (kJ/mol)
1	H11-O1-C2-C3 175°; C3-C4-C5-F6 -176°	0.00
2	H11-O1-C2-C3 65°; C3-C4-C5-F6 -60°	8.59
3	H11-O1-C2-C3 63°; C3-C4-C5-F6 -56°	12.43

C=C[C@@H]1C[C@H](F)C(=O)O1:

conformer	shape	relative energy (kJ/mol)
1	C1-C2-C3-C4 -117°	0.00
2	C1-C2-C3-C4 115°	1.31
3	C1-C2-C3-C4 -122°	2.42
4	C1-C2-C3-C4 117°	3.63

CC(=O)OC[C@@H](CN)c1ccc(F)cc1:

conformer	shape	relative energy (kJ/mol)
1	C1-C2-O4-C5 -178°; C2-O4-C5-C6 101°; O4-C5-C6-C7 -66°; C5-C6-C7-N8 -62°; C6-C7-N8-H24 82°; hydrogen bond N8-H···O3 2.17 Å	0.00
2	C1-C2-O4-C5 -179°; C2-O4-C5-C6 82°; O4-C5-C6-C7 61°; C5-C6-C7-N8 -174°; C6-C7-N8-H24 177°	1.75
3	C1-C2-O4-C5 177°; C2-O4-C5-C6 -77°; O4-C5-C6-C7 -175°; C5-C6-C7-N8 64°; C6-C7-N8-H24 73°	1.76
4	C1-C2-O4-C5 180°; C2-O4-C5-C6 -179°; O4-C5-C6-C7 66°; C5-C6-C7-N8 64°; C6-C7-N8-H24 74°	2.79
5	C1-C2-O4-C5 -178°; C2-O4-C5-C6 122°; O4-C5-C6-C7 174°; C5-C6-C7-N8 64°; C6-C7-N8-H24 70°	3.23

CSc1coc2c(C)ccnc12:

conformer	shape	relative energy (kJ/mol)
1	C1-S2-C3-C4 132°	0.00
2	C1-S2-C3-C4 -130°	1.68
3	C1-S2-C3-C4 0°	4.29
~~~

3	C1-S2-C3-C4 0°	4.29